Saturday, April 17, 2010


Well, I don't know if you noticed (probably not) but this blog pretty much dropped off the face of the earth this semester. Yep. Sorry blog. Ironically, though this is my last semester and you'd think it would fly by as a breeze, it has actually been my most difficult/crammed one yet!
Here's a few reasons why:
--I took the GRE and didn't fail
--I applied to grad schools
--I applied to fellowships
--I had a 150-hour internship working for the Grow Learn Give program
--I TAed for two (2!) classes
--I had 17 credits (aka a fullllll load)
--I got into grad schools
--I had to make a decision about grad schools (sorry U, hello Y)
--I applied to more fellowships
--I applied for scholarships
--I presented at BYU's Religious Symposium and won some dinero (we love dinero at our house)
--I took some midterms
--I graded everyone else's midterms
--I worked on my internship ALL the time
--During that time I made these suhweet booklets to help girls in Africa stay in school: Hygiene & Menstruation
--I thought "maybe I should do some homework"
--Sometimes I did homework
--Mostly I applied for scholarships though
--I graded some more people's tests and briefs
--I helped teach a college class (fun!)
--I borrowed young adult novels from the library and read them until 2 in the morning on a regular basis.
--I presented in 2 poster contests and won some more dinero (yessss!)
--I applied for a couple more scholarships
--I applied for graduation WOOT
--I thought "Maybe I should study for finals"
--I decided to write a post on this neglected blog instead.

FEWF! Well. That about sums up my hiatus from the blog world. So you're all caught up. As for hubby, his list probably goes something like this:
--He studies for Chemistry 24/7
--He hates chemistry
--He runs for about an hour a day, WOW
--He studies some more for Chemistry
--He makes me happy all the time
--He goes to work doing physical therapy
--He goes to meetings for Church
--He's getting ready to kick trash on his marathon (June 12)
--He gets more likable every day
--He studies for Chemistry

That's about how it goes for him. He rocks. And he's almost done with Chem for life (we hope).

Oh and I can't forget this:

Just a few weeks ago we celebrated our 2nd anniversary with a delicious dinner/dessert at the Cheesecake Factory! The food was ah-MAZING (we both got shrimp dishes, we're suckers for seafood), and the company was even better :). When you're engaged/first married I feel like everyone tells you how much hard work it's going to be, and ya I guess they're right it takes some work, but I feel like no one told me how much better it was going to get! That we would love each other even more two years later, that we'd get along SO much better, we would communicate lightyears better, and we'd have so much more FUN. Being married just gets better all the time :).

So.... now that it's finals weekend, I'm just about ready to not be in school anymore. Too bad I am graduating only to start an even harder version of school in the fall. Am I crazy!?! I think yes.


I am really excited to be taking TWO art classes this Spring term. Yes, two. No essays, no research, just blissful painting classes for 12 hours a week. Delicious! I can't wait.

Also, probably the thing that is getting me through finals the most (besides the beautiful weather outside, the fact that my grades don't matter any more because I'm already in grad school, and looking forward to moving to a beautiful new house in 2 weeks) is looking forward to the trip Jordan and I are planning to this place later this summer:

Ah yes, we have decided to take an adventure to our nation's beloved Capital! And considering the fact that Jordan hasn't been east of Provo, UT, this is a very exciting prospect indeed. Oh except for Disney World (Florida). But that's just the happiest place on earth, directions are a bit pointless there really. Anyway. It's going to be amazing. No homework, no studying, just me and Jordan on a trip laughing and exploring and having a ball. Can't hardly wait!!!


Bethany Hoyt said...

Kels!! You guys look like you are doing fabulous! I think you are amazing! Congrats for being so legit:) Maybe once were graduated we can plan a little something?!!!

kels said...

Haha thanks Bethany, "legit" is a high compliment from our group of friends ;). We would LOVE to get together with you guys... after Winter is over our life gets a loooot more relaxed, so let's definitely plan something then. But seriously. I think I still have your number, unless it's changed.

Brittanie said...

hooray for blog updates!!! and trips! congrats on the grad school acceptance. let's get together soon!

Larry & AnnMarie said...

YOU will love DC! we lived there for 4 months last summer with an internship and had the funnest time ever so much to see and do! Congrats on the graduate program, you guys seem like your doing great:)

Mandy said...

Thank you for your comment on my blog. It is nice to know that I am not the only one who experiences flower disasters.

What are you going to grad school for? I am taking the GRE later this year, and might apply to the U and Byu too. Good choice choosing the Y!

Next comes numbers from a calculation. The piece continues afterwards.
<<<
**Geometry, computed (isolated molecules, Å, at the energy minimum)**

31
C8H13ClN8O
H -0.948 2.824 1.989
H 1.235 0.352 -0.612
C -0.192 -1.847 1.953
O -1.671 2.295 1.631
H 0.481 -3.553 2.708
N -0.756 1.155 -3.146
H -0.795 -1.182 -1.059
H 2.233 1.372 -2.664
N 0.162 -3.163 1.838
C 0.885 -3.588 0.654
H 1.270 2.823 -2.422
N -0.456 -1.276 3.118
C -0.748 0.111 1.413
H 1.110 -4.646 0.752
C 1.761 1.997 -1.910
N -1.669 0.271 -3.634
H 2.530 2.389 -1.250
C -1.111 1.388 0.707
H 1.817 -3.038 0.502
C 0.743 1.182 -1.120
Cl 1.264 2.576 1.161
H -1.138 0.656 3.398
N -0.815 -0.022 2.732
H -0.334 2.949 -0.510
N -1.757 -0.769 -2.873
N -0.353 -1.036 0.867
H -1.891 1.167 -0.025
C -0.283 0.608 -2.047
N -0.886 -0.575 -1.872
H 0.260 -3.459 -0.226
C 0.050 2.037 -0.055
SMILES: CNc1n[nH]c([C@@H](O)[C@@H](Cl)[C@H](C)c2nnn[nH]2)n1

20
C7H9NO3
C 1.012 -0.577 1.076
C 1.897 0.068 2.133
H 0.322 -1.232 1.619
C -1.705 1.252 -0.973
C -0.989 0.254 -0.163
H 1.075 -0.913 -1.501
H 2.557 -0.628 2.668
O 2.633 -2.321 0.850
H 0.771 1.366 0.067
O -2.397 0.728 -2.119
C 1.890 -1.550 0.274
H 2.288 -2.150 -1.617
C 0.255 0.438 0.282
H -1.178 2.180 -1.161
H -3.679 2.190 -1.262
H -1.525 -0.666 0.048
H -3.725 0.529 -0.474
C -3.167 1.262 -1.043
O 1.884 1.250 2.366
N 1.782 -1.478 -1.070
SMILES: NC(=O)[C@@H](C=O)/C=C/[C@@H]1CO1

20
C7H9NO3
H 1.144 -1.566 -2.343
C -0.040 -0.313 0.014
O -3.632 0.006 -0.309
C 2.272 0.566 0.224
O 2.363 1.776 0.289
H -1.244 1.007 -1.099
H 3.681 0.111 1.590
H 1.070 0.664 -1.511
C 1.251 -0.067 -0.725
N 2.966 -0.290 1.010
C -2.430 0.067 0.473
H -2.379 -0.671 1.264
C -1.189 0.297 -0.282
H -3.276 2.063 0.082
C -3.451 1.113 0.572
O 2.341 -2.229 -0.878
H 3.024 -1.258 0.737
H -4.107 1.131 1.431
H 0.006 -1.024 0.832
C 1.628 -1.385 -1.370
SMILES: NC(=O)[C@@H](C=O)/C=C/[C@H]1CO1

15
C7H7N
C 0.049 0.979 2.279
H -0.128 1.922 2.775
H 0.236 -1.428 -1.610
H 0.251 1.837 0.382
C -0.080 -0.552 -1.057
C 1.412 -1.246 0.716
H 1.602 -2.162 0.176
H 1.932 -1.090 1.650
C -1.029 0.241 -1.584
H 0.028 0.081 2.881
N -2.098 -0.257 -3.885
C -1.615 -0.041 -2.854
C 0.274 0.924 0.965
H -1.395 1.115 -1.065
C 0.562 -0.323 0.233
SMILES: C=CC(=C)/C=C/C#N

21
C9H11N
H -1.599 0.794 -0.388
H 0.630 2.227 -0.012
H -3.106 0.870 0.315
C 0.787 -1.061 -2.227
H 0.576 -3.261 0.334
H 0.575 -1.155 1.624
C 0.639 -2.313 -0.182
C 0.757 1.396 0.689
C -1.592 1.404 1.552
C 0.647 -1.129 0.545
H 0.855 1.074 -2.009
H -2.293 1.513 2.368
H 1.750 1.516 1.126
C 0.732 0.105 -0.102
C 0.710 -2.283 -1.573
C -0.275 1.488 1.781
N -2.177 1.254 0.299
C 0.798 0.123 -1.494
H 0.837 -1.024 -3.307
H 0.048 1.666 2.795
H 0.701 -3.204 -2.138
SMILES: N/C=C\Cc1ccccc1

19
C8H7NO3
H 0.859 0.486 2.414
C 1.013 1.629 0.646
C 0.674 1.287 -1.656
N 0.359 1.871 -0.574
C 1.727 0.230 -1.782
O 0.181 -1.211 0.365
C -0.575 -0.276 1.013
H -0.531 1.527 2.096
O 1.922 -0.326 -2.836
H -2.708 -0.002 1.291
H 2.296 -0.011 -0.874
C 0.179 0.837 1.639
C -0.686 -2.115 -0.177
H 0.148 1.541 -2.572
H -2.846 -2.314 -0.185
H -0.238 -2.924 -0.723
O 2.081 2.119 0.917
C -1.963 -1.777 0.112
C -1.891 -0.573 0.887
SMILES: O=C/C=N\C(=O)Cc1ccco1
>>>
The piece goes on here.

kels said...

Mandy, I'm sorry I just saw this! The GRE is animal, but I'm sure you'll nail it (especially verbal and the writing section, of course!). What programs are you looking at? I'm in the Master of Public Health program, focusing on global women and children's health... mostly refugees and human trafficking :). ya know, light stuff.